I saw a circus in a mountain town. The mountaineers swarmed from far and near, and lined the streets on every hand with open mouth and bated breath, as the grand procession, with band, and clown, and camels, and elephants, and lions, and tigers, and spotted horses, paraded in brilliant array. The excitement was boundless when the crowd rushed into the tent, and they left behind them a surging mass of humanity, unprovided with tickets, and destitute of the silver half of the double standard. Their interest rose to white heat as the audience within shouted and screamed with laughter at the clown, and cheered the girl in tights, and applauded the acrobats as they turned somersaults over the elephant. But temptation whispered in the ear of a gentleman in tow breeches, and he stealthily opened his long bladed knife and cut a hole in the canvas. A score of others followed suit, and held their sides and laughed at the scenes within. But as they laughed a showman [124]
[125] slipped inside, armed with a policeman's "billy." He quietly sidled up to the hole where a peeper's nose made a knot on the tent on the inside. "Whack!" went the "billy"—there was a loud grunt, and old "Tow Breeches" spun 'round like a top, and cut the "pigeon wing," while his nose spouted blood. "Whack!" went the "billy" again, and old "Hickory Shirt" turned a somersault backwards and rose "a-runnin'." The last "whack" fell like a thunderbolt on the Roman nose of a half drunk old settler from away up at the head of the creek. He fell flat on his back, quivered for a moment, and then sat up and clapped his hand to his bleeding nose and in his bewilderment exclaimed: "Well I'll be durned! hel-lo there stranger!" he shouted to a bystander, "whar wuz you at when the lightnin' struck the show?" Then I saw a row of bleeding noses at the branch near by, taking a bath; and each nose resembled a sore hump on a camel's back.
So it is around the great arena of political fame and power. "Whack!" goes the "billy" of popular opinion; and politicians, like old "Tow Breeches," spin 'round with the broken noses of misguided ambition and disappointed [126]
[127] hope. In the heated campaign many a would-be Webster lies down and dreams of the triumph that awaits him on the morrow, but he wakes to find it only a dream, and when the votes are counted his little bird hath flown, and he is in the condition of the old Jew. An Englishman, an Irishman and a Jew hung up their socks together on Christmas Eve. The Englishman put his diamond pin in the Irishman's sock; the Irishman put his watch in the sock of the Englishman; they slipped an egg into the sock of the Jew. "And did you git onny thing?" asked Pat in the morning. "Oh yes," said the Englishman, "I received a fine gold watch, don't you know. And what did you get Pat?" "Begorra, I got a foine diamond pin." "And what did you get, Jacob?" said the Englishman to the Jew. "Vell," said Jacob, holding up the egg. "I got a shicken but it got avay before I got up."

Task.
Repeat everything below word for word.

Data.
# Vibrations (computed, gas phase, harmonic)

## C#CCC=C=Cc1ccc(OC)cc1, C13H12O

Harmonic vibrations (cm^-1): 24, 30, 60, 89, 109, 144, 179, 227, 238, 276, 318, 332, 367, 393, 426, 467, 506, 527, 554, 610, 645, 648, 654, 718, 763, 766, 823, 848, 851, 891, 920, 948, 956, 984, 1028, 1033, 1082, 1125, 1134, 1183, 1194, 1213, 1220, 1226, 1278, 1295, 1320, 1338, 1354, 1438, 1473, 1476, 1481, 1506, 1518, 1555, 1628, 1661, 2015, 2175, 3021, 3045, 3089, 3099, 3143, 3147, 3158, 3175, 3180, 3206, 3220, 3464
Zero-point energy: 130.4 kcal/mol
Entropy at 298.15 K (vibrations below 60 cm^-1 counted as 60): 489.3 J/(mol K)
Rotational constants (GHz): 1.639, 0.266, 0.233

## C#CCC=C=Cc1ccco1, C10H8O

Harmonic vibrations (cm^-1): 35, 52, 62, 99, 175, 212, 310, 325, 346, 455, 512, 553, 605, 645, 655, 664, 744, 753, 756, 816, 877, 885, 899, 916, 947, 957, 1031, 1032, 1103, 1130, 1186, 1220, 1230, 1294, 1297, 1331, 1423, 1435, 1475, 1548, 1633, 2020, 2176, 3046, 3102, 3152, 3166, 3259, 3270, 3294, 3465
Zero-point energy: 90.9 kcal/mol
Entropy at 298.15 K (vibrations below 60 cm^-1 counted as 60): 427.3 J/(mol K)
Rotational constants (GHz): 4.754, 0.400, 0.379

## C#CCCC=C=C, C7H8

Harmonic vibrations (cm^-1): 65, 99, 134, 172, 321, 333, 339, 483, 519, 643, 647, 656, 770, 868, 887, 895, 975, 1022, 1044, 1066, 1145, 1201, 1283, 1319, 1362, 1398, 1478, 1486, 1496, 2020, 2176, 3040, 3053, 3073, 3098, 3138, 3149, 3222, 3465
Zero-point energy: 76.5 kcal/mol
Entropy at 298.15 K (vibrations below 60 cm^-1 counted as 60): 367.8 J/(mol K)
Rotational constants (GHz): 7.803, 1.181, 1.046


Enthalpies of homolysis of CC(=O)NN1CC(C#N)CC1=O (calculated, gas phase, 298.15 K, from a machine-learned potential, ±2 kJ/mol)

bond	radicals formed	enthalpy of homolysis (kJ/mol)
C-C	methyl radical, [CH3] + N#CC1CC(=O)N(N[C]=O)C1	380.8
C-N	acetyl radical, C[C]=O + N#CC1CC(=O)N([NH])C1	318.1
N-N	CC([NH])=O + N#CC1C[N]C(=O)C1	345.0
C-C	CC(=O)NN1C[CH]CC1=O + [C]#N	488.2
C-H	[CH2]C(=O)NN1CC(C#N)CC1=O + hydrogen atom, [H]	413.3
N-H	CC(=O)[N]N1CC(C#N)CC1=O + hydrogen atom, [H]	388.1
C-H	CC(=O)NN1[CH]C(C#N)CC1=O + hydrogen atom, [H]	402.1
C-H	CC(=O)NN1C[C](C#N)CC1=O + hydrogen atom, [H]	377.2
C-H	CC(=O)NN1CC(C#N)[CH]C1=O + hydrogen atom, [H]	408.5


**Conformers of N#Cc1cccc(NC(=O)CBr)c1 (computed, isolated molecules, atoms numbered as in the SMILES, hydrogens last, machine-learned potential, ±0.4 kJ/mol)**

conformer  shape                                                      ΔE (kJ/mol)
1          C6-C7-N8-C9 179°; C7-N8-C9-O10 0°; N8-C9-C11-Br12 4°       0.00
2          C6-C7-N8-C9 -50°; C7-N8-C9-O10 -176°; N8-C9-C11-Br12 100°  22.27
3          C6-C7-N8-C9 133°; C7-N8-C9-O10 -174°; N8-C9-C11-Br12 98°   22.85
4          C6-C7-N8-C9 65°; C7-N8-C9-O10 178°; N8-C9-C11-Br12 71°     23.30

Answer.
# Vibrations (computed, gas phase, harmonic)

## C#CCC=C=Cc1ccc(OC)cc1, C13H12O

Harmonic vibrations (cm^-1): 24, 30, 60, 89, 109, 144, 179, 227, 238, 276, 318, 332, 367, 393, 426, 467, 506, 527, 554, 610, 645, 648, 654, 718, 763, 766, 823, 848, 851, 891, 920, 948, 956, 984, 1028, 1033, 1082, 1125, 1134, 1183, 1194, 1213, 1220, 1226, 1278, 1295, 1320, 1338, 1354, 1438, 1473, 1476, 1481, 1506, 1518, 1555, 1628, 1661, 2015, 2175, 3021, 3045, 3089, 3099, 3143, 3147, 3158, 3175, 3180, 3206, 3220, 3464
Zero-point energy: 130.4 kcal/mol
Entropy at 298.15 K (vibrations below 60 cm^-1 counted as 60): 489.3 J/(mol K)
Rotational constants (GHz): 1.639, 0.266, 0.233

## C#CCC=C=Cc1ccco1, C10H8O

Harmonic vibrations (cm^-1): 35, 52, 62, 99, 175, 212, 310, 325, 346, 455, 512, 553, 605, 645, 655, 664, 744, 753, 756, 816, 877, 885, 899, 916, 947, 957, 1031, 1032, 1103, 1130, 1186, 1220, 1230, 1294, 1297, 1331, 1423, 1435, 1475, 1548, 1633, 2020, 2176, 3046, 3102, 3152, 3166, 3259, 3270, 3294, 3465
Zero-point energy: 90.9 kcal/mol
Entropy at 298.15 K (vibrations below 60 cm^-1 counted as 60): 427.3 J/(mol K)
Rotational constants (GHz): 4.754, 0.400, 0.379

## C#CCCC=C=C, C7H8

Harmonic vibrations (cm^-1): 65, 99, 134, 172, 321, 333, 339, 483, 519, 643, 647, 656, 770, 868, 887, 895, 975, 1022, 1044, 1066, 1145, 1201, 1283, 1319, 1362, 1398, 1478, 1486, 1496, 2020, 2176, 3040, 3053, 3073, 3098, 3138, 3149, 3222, 3465
Zero-point energy: 76.5 kcal/mol
Entropy at 298.15 K (vibrations below 60 cm^-1 counted as 60): 367.8 J/(mol K)
Rotational constants (GHz): 7.803, 1.181, 1.046


Enthalpies of homolysis of CC(=O)NN1CC(C#N)CC1=O (calculated, gas phase, 298.15 K, from a machine-learned potential, ±2 kJ/mol)

bond	radicals formed	enthalpy of homolysis (kJ/mol)
C-C	methyl radical, [CH3] + N#CC1CC(=O)N(N[C]=O)C1	380.8
C-N	acetyl radical, C[C]=O + N#CC1CC(=O)N([NH])C1	318.1
N-N	CC([NH])=O + N#CC1C[N]C(=O)C1	345.0
C-C	CC(=O)NN1C[CH]CC1=O + [C]#N	488.2
C-H	[CH2]C(=O)NN1CC(C#N)CC1=O + hydrogen atom, [H]	413.3
N-H	CC(=O)[N]N1CC(C#N)CC1=O + hydrogen atom, [H]	388.1
C-H	CC(=O)NN1[CH]C(C#N)CC1=O + hydrogen atom, [H]	402.1
C-H	CC(=O)NN1C[C](C#N)CC1=O + hydrogen atom, [H]	377.2
C-H	CC(=O)NN1CC(C#N)[CH]C1=O + hydrogen atom, [H]	408.5


**Conformers of N#Cc1cccc(NC(=O)CBr)c1 (computed, isolated molecules, atoms numbered as in the SMILES, hydrogens last, machine-learned potential, ±0.4 kJ/mol)**

conformer  shape                                                      ΔE (kJ/mol)
1          C6-C7-N8-C9 179°; C7-N8-C9-O10 0°; N8-C9-C11-Br12 4°       0.00
2          C6-C7-N8-C9 -50°; C7-N8-C9-O10 -176°; N8-C9-C11-Br12 100°  22.27
3          C6-C7-N8-C9 133°; C7-N8-C9-O10 -174°; N8-C9-C11-Br12 98°   22.85
4          C6-C7-N8-C9 65°; C7-N8-C9-O10 178°; N8-C9-C11-Br12 71°     23.30